I had to turn away from the horrific, gruesome, agonizingly drawn out execution scene of the ancient Scottish hero, William Wallace, in the movie Braveheart. Yes, I wanted my teenage sons to see this man’s courage and perseverance, but did Mel Gibson have to show five full minutes of indescribable anguish and torment?
It may sound over dramatic, but I have seen numerous Christian workers over the years experience this kind of slow torturous death—not physically, but financially and emotionally. Their support team may have been strong and vigorous at one time, but for whatever reason, it began a long, painful descent into “support raising hell.”
Or just as common is the worker who never makes it to 100% of their budget and then silently endures the accompanying embarrassment and pressures. Life, marriage, and ministry remain under constant stress because of financial shortfalls. Then questions begin to flood in like: “Is God really calling us to continue with this ministry that requires us to raise our support?” Exiting staff always give “reasons” for leaving, but more times than not, an unspoken, but core rationale is: underfunding.
~~~
Crystal structures (calculated, machine-learned potential, ±0.03 eV per atom)

### RbSbCl6
Space group C2/c (No. 15), 32 atoms in the conventional cell
Cell: a = 11.895 Å, b = 6.199 Å, c = 11.952 Å, β = 101.37 °
Rb ×4 at 0.5000 0.4006 0.7500; neighbours 12 Cl at 3.48–3.61 Å
Sb ×4 at 0.2500 0.7500 0.5000; neighbours 6 Cl at 2.36 Å
Cl ×8 at 0.4230 0.8918 0.6086; neighbours 1 Sb at 2.37 Å, 2 Rb at 3.51–3.61 Å
Cl ×8 at 0.2112 0.5854 0.6671; neighbours 1 Sb at 2.37 Å, 2 Rb at 3.48–3.57 Å
Cl ×8 at 0.1484 0.9385 0.0363; neighbours 1 Sb at 2.36 Å, 2 Rb at 3.52 Å
Volume 216.0 Å³ per formula unit, formation energy -10.26 eV per formula unit

### Rb2SbCl6
Space group Fm-3m (No. 225), 36 atoms in the conventional cell
Cell: a = 9.995 Å
Rb ×8 at 0.7500 0.2500 0.2500; neighbours 12 Cl at 3.53 Å
Sb ×4 at 0.5000 0.5000 0.5000; neighbours 6 Cl at 2.49 Å
Cl ×24 at 0.7494 0.0000 0.0000; neighbours 1 Sb at 2.49 Å, 4 Rb at 3.53 Å
Volume 249.6 Å³ per formula unit, formation energy -13.84 eV per formula unit

### Rb3SbCl6
Space group Fm-3m (No. 225), 40 atoms in the conventional cell
Cell: a = 11.251 Å
Rb ×8 at 0.2500 0.2500 0.2500; neighbours 12 Cl at 3.98 Å
Rb ×4 at 0.5000 0.0000 0.5000; neighbours 6 Cl at 3.01 Å
Sb ×4 at 0.0000 0.0000 0.5000; neighbours 6 Cl at 2.62 Å
Cl ×24 at 0.2324 0.0000 0.5000; neighbours 1 Sb at 2.62 Å, 5 Rb at 3.01–3.98 Å
Volume 356.1 Å³ per formula unit, formation energy -16.93 eV per formula unit

### Rb3ScCl6
Space group Fm-3m (No. 225), 40 atoms in the conventional cell
Cell: a = 10.950 Å
Rb ×8 at 0.2500 0.7500 0.7500; neighbours 12 Cl at 3.88 Å
Rb ×4 at 0.0000 0.0000 0.0000; neighbours 6 Cl at 3.01 Å
Sc ×4 at 0.5000 0.0000 0.0000; neighbours 6 Cl at 2.46 Å
Cl ×24 at 0.2251 0.5000 0.0000; neighbours 1 Sc at 2.46 Å, 5 Rb at 3.01–3.88 Å
Volume 328.2 Å³ per formula unit, formation energy -23.50 eV per formula unit

* * *

## Crystal structures (calculated, ±0.05 eV per atom)

ScRu4B4
Space group I4_1/acd (No. 142), 72 atoms in the conventional cell, origin choice 2
Cell: a = 7.318 Å, c = 14.906 Å
Sc ×8 at 0.5000 0.7500 0.1250; neighbours 12 Ru at 2.82–3.17 Å, 8 B at 2.88–2.97 Å
B ×32 at 0.3311 0.8858 0.9562; neighbours 1 B at 1.77 Å, 5 Ru at 2.10–2.26 Å, 2 Sc at 2.88–2.97 Å
Ru ×32 at 0.3850 0.0961 0.0635; neighbours 5 B at 2.10–2.26 Å, 6 Ru at 2.70–3.01 Å, 3 Sc at 2.82–3.17 Å
Volume 99.8 Å³ per formula unit, formation energy -3.94 eV per formula unit

---

SmRu4B4
Space group I4_1/acd (No. 142), 72 atoms in the conventional cell, origin choice 2
Cell: a = 7.449 Å, c = 15.046 Å
Sm ×8 at 0.0000 0.2500 0.1250; neighbours 12 Ru at 2.92–3.20 Å, 12 B at 2.96–3.19 Å
B ×32 at 0.8330 0.3922 0.9565; neighbours 1 B at 1.80 Å, 5 Ru at 2.13–2.28 Å, 3 Sm at 2.96–3.19 Å
Ru ×32 at 0.8845 0.6026 0.0634; neighbours 5 B at 2.13–2.28 Å, 6 Ru at 2.71–3.11 Å, 3 Sm at 2.92–3.20 Å
Volume 104.4 Å³ per formula unit, formation energy -4.04 eV per formula unit

---

SmRu3B2
Space group P6/mmm (No. 191), 6 atoms in the conventional cell
Cell: a = 5.499 Å, c = 3.006 Å
Sm ×1 at 0.0000 0.0000 0.0000; neighbours 2 Sm at 3.01 Å, 12 Ru at 3.13 Å, 6 B at 3.17 Å
B ×2 at 0.3333 0.6667 0.0000; neighbours 6 Ru at 2.19 Å, 3 Sm at 3.17 Å
Ru ×3 at 0.5000 0.0000 0.5000; neighbours 4 B at 2.19 Å, 6 Ru at 2.75–3.01 Å, 4 Sm at 3.13 Å
Volume 78.7 Å³ per formula unit, formation energy -2.53 eV per formula unit

---

Sr2Ru7B8
Space group P4_2/m (No. 84), 34 atoms in the conventional cell
Cell: a = 6.425 Å, c = 10.125 Å
~~~
What should you do with underfunded staff? Most ministry leaders go into the denial ditch and act as if all their staff are doing just fine. Some macho executive types choose the other extreme by coldly administering the “all or nothing” ultimatum to their underfunded staff—who by now are drowning in hopelessness and bitterness. Instead of just letting them twist in the wind, here are three proactive steps you can take to help these devoted, but perpetually under budget staff know you care:
1. Give them the right training
-- a table of results --
=====
## Relaxed crystal structures (calculated, from a machine-learned potential, ±0.03 eV/atom)

Li4Cr3Fe2Ti3O16
Space group P1 (No. 1), 28 atoms in the conventional cell
Cell: a = 5.793 Å, b = 5.811 Å, c = 9.450 Å, α = 90.10 °, β = 90.26 °, γ = 119.76 °
Li ×1 at 0.6565 0.3217 0.8937
Li ×1 at 0.0017 0.0138 0.9934
Li ×1 at 0.9915 0.9937 0.4969
Li ×1 at 0.3355 0.6746 0.3970
Ti ×1 at 0.1564 0.8058 0.7234
Ti ×1 at 0.8518 0.6683 0.2091
Ti ×1 at 0.3459 0.1894 0.2225
Cr ×1 at 0.8270 0.1684 0.2131
Cr ×1 at 0.6577 0.8282 0.7138
Cr ×1 at 0.1779 0.3291 0.7067
Fe ×1 at 0.6765 0.3385 0.4934
Fe ×1 at 0.3412 0.6639 0.9918
O ×1 at 0.8375 0.6734 0.5990
O ×1 at 0.5191 0.4896 0.3353
O ×1 at 0.6608 0.3371 0.1036
O ×1 at 0.0016 0.0012 0.3120
O ×1 at 0.0031 0.9982 0.8094
O ×1 at 0.3268 0.1704 0.6019
O ×1 at 0.9646 0.4878 0.3364
O ×1 at 0.5161 0.0421 0.3395
O ×1 at 0.1640 0.8372 0.0999
O ×1 at 0.8484 0.1721 0.6052
O ×1 at 0.4736 0.9568 0.8390
O ×1 at 0.0283 0.5060 0.8350
O ×1 at 0.3268 0.6640 0.6032
O ×1 at 0.6775 0.8342 0.0992
O ×1 at 0.4680 0.5069 0.8329
O ×1 at 0.1646 0.3280 0.1013
Volume 276.2 Å³ per formula unit, formation energy -2.509 eV/atom

Li4Cr3Fe3V2O16
Space group Cm (No. 8), 56 atoms in the conventional cell
Cell: a = 10.071 Å, b = 5.819 Å, c = 9.306 Å, β = 90.95 °
Li ×2 at 0.1679 0.5000 0.9013
Li ×2 at 0.4991 0.5000 0.9897
Li ×2 at 0.5002 0.5000 0.4904
Li ×2 at 0.8339 0.5000 0.3989
V ×2 at 0.1648 0.5000 0.4997
V ×2 at 0.8318 0.5000 0.0014
Cr ×4 at 0.0874 0.2597 0.2149
Cr ×2 at 0.6744 0.5000 0.7135
Fe ×2 at 0.3245 0.5000 0.2259
Fe ×4 at 0.9137 0.2635 0.7223
O ×4 at 0.0893 0.2604 0.5890
O ×2 at 0.0220 0.5000 0.3406
O ×2 at 0.1688 0.5000 0.1039
O ×2 at 0.5008 0.5000 0.3018
O ×2 at 0.5014 0.5000 0.7998
O ×4 at 0.2368 0.2759 0.3465
O ×2 at 0.6729 0.5000 0.0926
O ×2 at 0.3226 0.5000 0.5835
O ×4 at 0.7578 0.2839 0.8456
O ×2 at 0.8350 0.5000 0.6027
O ×4 at 0.9139 0.2666 0.0875
O ×2 at 0.9819 0.5000 0.8507
Volume 272.7 Å³ per formula unit, formation energy -2.161 eV/atom

Li4Cr2Fe3V3O16
Space group P1 (No. 1), 28 atoms in the conventional cell
Cell: a = 5.789 Å, b = 5.802 Å, c = 9.445 Å, α = 91.02 °, β = 90.18 °, γ = 119.61 °
Li ×1 at 0.3202 0.6521 0.8995
Li ×1 at 0.0077 0.0013 0.9930
Li ×1 at 0.9938 0.0126 0.4928
Li ×1 at 0.6669 0.3104 0.4003
V ×1 at 0.7932 0.1432 0.7218
V ×1 at 0.2141 0.3381 0.2145
V ×1 at 0.3339 0.1994 0.7099
Cr ×1 at 0.3325 0.6716 0.4853
Cr ×1 at 0.6879 0.3510 0.9844
Fe ×1 at 0.6673 0.8701 0.2013
Fe ×1 at 0.1329 0.7862 0.2256
Fe ×1 at 0.8553 0.6653 0.7041
O ×1 at 0.6713 0.8380 0.5992
O ×1 at 0.4718 0.9500 0.3416
O ×1 at 0.3177 0.6407 0.1071
O ×1 at 0.0072 0.0189 0.3060
O ×1 at 0.0017 0.0082 0.8070
O ×1 at 0.1852 0.8614 0.5987
O ×1 at 0.4666 0.4952 0.3419
O ×1 at 0.0324 0.4970 0.3479
O ×1 at 0.8327 0.6791 0.0952
O ×1 at 0.1568 0.3365 0.6072
O ×1 at 0.9601 0.4795 0.8405
O ×1 at 0.5030 0.4610 0.8393
O ×1 at 0.6586 0.3223 0.6023
O ×1 at 0.8570 0.1894 0.0972
O ×1 at 0.5283 0.0329 0.8419
O ×1 at 0.3441 0.1888 0.1023
Volume 275.8 Å³ per formula unit, formation energy -2.191 eV/atom


## Relaxed crystal structure (±3 kJ/mol per atom)

### MgCr2Fe2O6
Space group P-1 (No. 2), 11 atoms in the conventional cell
Cell: a = 5.012 Å, b = 5.042 Å, c = 5.669 Å, α = 91.35 °, β = 113.15 °, γ = 119.74 °
Mg ×1 at 0.0000 0.0000 0.0000; neighbours 6 O at 2.02 Å
Cr ×2 at 0.3110 0.6552 0.9673; neighbours 6 O at 1.97–2.06 Å, 1 Fe at 2.64 Å
Fe ×2 at 0.6505 0.8182 0.4933; neighbours 6 O at 2.02–2.34 Å, 1 Cr at 2.64 Å
=====
Some organizations try to “subsidize” underfunded staff in the short term, but this is like putting a band aid on cancer. Instead of handing out a fish each day just so they can survive—why not teach them to fish? Make sure you get them to the best support raising training available.
2. Give them the right coach
Try to give this struggling staffer a mature, fully funded companion who can encourage and troubleshoot, but also has enough backbone to ask tough personal questions. The coach needs to go with them on some support appointments as well as have specific weekly accountability.
3. Give them the right finish line
Provide the staffer adequate time off to pack out their weeks with face to face appointments. Lovingly, but firmly, focus their goals and efforts on a finish line (i.e. a deadline). You, the coach, the staff person, even their prospective donors, all need to urgently work and pray toward getting to 100% by that date.
If these steps have been taken and the staffer is still not fully funded, then and only then, do we pull them aside to do a complete evaluation as to whether this really is God’s best place of service for them. As hard as it is to cut someone loose, most of us would prefer a quick and painless death to a slow torturous one.